Count the lines further down that hold "Relaxed".

'''
Relaxed crystal structure (calculated, ±0.03 eV per atom)

Li2FeTiO4
Space group Cc (No. 9), 32 atoms in the conventional cell
Cell: a = 5.735 Å, b = 5.737 Å, c = 8.696 Å, β = 90.18 °
Li ×4 at 0.4987 0.0003 0.7534; neighbours 6 O at 2.01–2.21 Å
Li ×4 at 0.2474 0.7579 0.9694; neighbours 5 O at 2.01–2.08 Å
Ti ×4 at 0.2341 0.2729 0.0092; neighbours 6 O at 1.82–2.23 Å
Fe ×4 at 0.0007 0.0001 0.7430; neighbours 6 O at 2.03–2.24 Å
O ×4 at 0.0081 0.4966 0.0073; neighbours 2 Ti at 1.82–2.23 Å, 4 Li at 2.05–2.21 Å
O ×4 at 0.2539 0.2490 0.7861; neighbours 1 Ti at 1.95 Å, 2 Li at 2.02–2.07 Å, 2 Fe at 2.05–2.07 Å
O ×4 at 0.7538 0.2529 0.7316; neighbours 1 Ti at 1.94 Å, 3 Li at 2.01–2.07 Å, 2 Fe at 2.03 Å
O ×4 at 0.0007 0.0030 0.0000; neighbours 2 Li at 2.01–2.08 Å, 2 Ti at 2.02–2.05 Å, 2 Fe at 2.11–2.24 Å
Volume 71.5 Å³ per formula unit, formation energy -19.84 eV per formula unit
'''

1